Can I Work While Applying for SSD Benefits?
Some disabilities are so severe that you have no choice but to stop working immediately. Sometimes, the progression is more complex. Perhaps your doctor has told you that it’s not safe for you to continue in your job with your medical condition, but you’re still pushing through because your paycheck is your only source of income to cover your basic needs. Or maybe you are able to work, but only part-time or sporadically.
This can be a Catch-22 for someone who wants to apply for SSD benefits. Here’s what you need to know about working and applying for SSD.
Does Working Disqualify You from Receiving SSD Benefits?
The Social Security Administration (SSA) defines disability as being unable to engage in “substantial gainful activity” (SGA) due to your medical condition or conditions. In 2024, the monthly SGA amount is $1,550. That means if you’re able to earn at least $1,550 (before taxes) each month, the SSA doesn’t consider you disabled. The cut-off is increased to $2,590/month for a blind applicant.
If you’re only able to work a little and your earnings are below the SGA level, you may still qualify for SSD benefits. But if you’re earning above the SGA cut-off, you are engaging in substantial gainful activity. By the SSA’s definition, that means you’re not disabled. If you tried to go back to work after you became disabled and couldn’t sustain it, you may still qualify for SSD. But, your case will be more complicated.
Working While on SSD
The SSA offers people receiving disability benefits the opportunity to attempt to go back to work without losing benefits. If you’re going to attempt to work while on SSD, you must understand exactly how the program works. Any month in which you earn above a certain threshold is considered a “trial work” month. In 2024, the cut-off is $1,110/month.
(numbers from a calculation from elsewhere)
/*
Relaxed crystal structures (calculated, ±0.05 eV/atom)

Cs2LiNdCl6
Space group Fm-3m (No. 225), 40 atoms in the conventional cell
Cell: a = 10.485 Å
Cs ×8; neighbours 12 Cl at 3.71 Å
Li ×4; neighbours 6 Cl at 2.55 Å
Nd ×4; neighbours 6 Cl at 2.69 Å
Cl ×24; neighbours 1 Li at 2.55 Å, 1 Nd at 2.69 Å, 4 Cs at 3.71 Å
Volume 288.1 Å³ per formula unit, formation energy -2.469 eV/atom
Same arrangement of atoms: Ba2CoWO6, Rb2LiPrCl6, Cs2AgTaCl6, Cs2NaCeF6

---

Bi8Se7
Space group P-3m1 (No. 164), 45 atoms in the conventional cell
Cell: a = 4.225 Å, c = 85.445 Å
Bi ×2; neighbours 6 Se at 2.89–3.07 Å
Bi ×2; neighbours 3 Se at 3.43 Å
Bi ×2; neighbours 3 Se at 3.43 Å
Bi ×2; neighbours 6 Se at 2.89–3.06 Å
Bi ×2; neighbours 3 Se at 3.44 Å
Bi ×2; neighbours 6 Se at 2.90–3.05 Å
Bi ×2; neighbours 3 Se at 3.43 Å
Bi ×2; neighbours 6 Se at 2.87–3.09 Å
Bi ×2; neighbours 6 Se at 2.87–3.09 Å
Bi ×2; neighbours 6 Se at 2.89–3.06 Å
Bi ×2; neighbours 3 Se at 3.43 Å
Bi ×2; neighbours 6 Se at 2.90–3.05 Å
Se ×2; neighbours 6 Bi at 2.90–3.43 Å
Se ×2; neighbours 6 Bi at 2.89–3.43 Å
Se ×2; neighbours 3 Bi at 2.87 Å
Se ×2; neighbours 6 Bi at 2.89–3.43 Å
Se ×2; neighbours 6 Bi at 2.89–3.44 Å
Se ×2; neighbours 6 Bi at 3.06 Å
Se ×2; neighbours 3 Bi at 2.87 Å
Se ×2; neighbours 6 Bi at 2.90–3.43 Å
Se ×2; neighbours 6 Bi at 3.05–3.09 Å
Se ×2; neighbours 6 Bi at 3.05–3.09 Å
Se ×1; neighbours 6 Bi at 3.06 Å
Volume 440.3 Å³ per formula unit, formation energy -0.252 eV/atom

---

CrN2
Space group P1 (No. 1), 12 atoms in the conventional cell
Cell: a = 4.788 Å, b = 5.244 Å, c = 7.576 Å, α = 109.90 °, β = 106.28 °, γ = 90.30 °
Cr ×1; neighbours 4 N at 1.57–1.86 Å
Cr ×1; neighbours 4 N at 1.62–1.86 Å
Cr ×1; neighbours 4 N at 1.64–1.93 Å
Cr ×1; neighbours 5 N at 1.62–2.17 Å
N ×1; neighbours 2 Cr at 1.74–1.77 Å
N ×1; neighbours 1 Cr at 1.57 Å
N ×1; neighbours 3 Cr at 1.71–2.17 Å
N ×1; neighbours 2 Cr at 1.62–1.93 Å
N ×1; neighbours 2 Cr at 1.62–1.86 Å
N ×1; neighbours 2 Cr at 1.71–1.76 Å
N ×1; neighbours 3 Cr at 1.76–1.99 Å
N ×1; neighbours 2 Cr at 1.64–1.97 Å
Volume 42.7 Å³ per formula unit, formation energy 0.527 eV/atom

---

CdCu3VSe4
Space group P-43m (No. 215), 9 atoms in the conventional cell
Cell: a = 5.779 Å
V ×1; neighbours 4 Se at 2.40 Å
Cd ×1; neighbours 4 Se at 2.61 Å
Cu ×3; neighbours 4 Se at 2.47 Å
Se ×4; neighbours 1 V at 2.40 Å, 3 Cu at 2.47 Å, 1 Cd at 2.61 Å
Volume 193.0 Å³ per formula unit, formation energy -0.387 eV/atom
Same arrangement of atoms: Cu3NiHgSe4, Cu3PbScSe4, BaCu3YSe4, Cu3PbCrSe4

---

BN4S4F3
Space group P2_1/c (No. 14), 48 atoms in the conventional cell
Cell: a = 6.938 Å, b = 10.161 Å, c = 12.205 Å, β = 119.86 °
B ×4; neighbours 3 F at 1.38 Å, 1 N at 1.58 Å
S ×4; neighbours 2 N at 1.60–1.65 Å
S ×4; neighbours 2 N at 1.55–1.58 Å
S ×4; neighbours 2 N at 1.55–1.58 Å
S ×4; neighbours 2 N at 1.60–1.65 Å
N ×4; neighbours 2 S at 1.58 Å
N ×4; neighbours 2 S at 1.55–1.60 Å
N ×4; neighbours 2 S at 1.55–1.60 Å
N ×4; neighbours 1 B at 1.58 Å, 2 S at 1.65 Å
F ×4; neighbours 1 B at 1.39 Å
F ×4; neighbours 1 B at 1.38 Å
F ×4; neighbours 1 B at 1.39 Å
Volume 186.5 Å³ per formula unit, formation energy -0.569 eV/atom

---

Sr2CoClO3
Space group P4/nmm (No. 129), 14 atoms in the conventional cell
Cell: a = 3.910 Å, c = 14.131 Å
Sr ×2; neighbours 9 O at 2.47–2.79 Å
Sr ×2; neighbours 4 O at 2.54 Å, 5 Cl at 2.99–3.25 Å
Co ×2; neighbours 5 O at 1.83–1.99 Å
Cl ×2; neighbours 5 Sr at 2.99–3.25 Å
O ×2; neighbours 1 Co at 1.83 Å, 5 Sr at 2.47–2.79 Å
*/
The piece goes on here.
If you accrue nine of those in any 5-year period, you enter an extended period of eligibility (EPE). The EPE can last up to 36 months, but if you exceed the SGA threshold, you will no longer be considered disabled.
Pasted in at this point: numbers from a calculation
+++
## Crystal structures of CsSnBr3 (calculated, ±0.8 kcal/mol)

A) Pm-3m, 189.7 Å³ per formula unit, relative energy 1.3 kcal/mol
   Cs: 12 Br at 4.06 Å
   Sn: 6 Br at 2.87 Å
   Br: 2 Sn at 2.87 Å, 4 Cs at 4.06 Å
B) P2_1, 189.3 Å³ per formula unit, relative energy 0.0 kcal/mol
   Cs: 9 Br at 3.59–4.27 Å
   Sn: 6 Br at 2.77–3.14 Å
   Br: 2 Sn at 2.77–3.14 Å, 3 Cs at 3.59–4.27 Å
+++
(end of the data)

The article is interrupted here by a data listing:
~~~
Relaxed crystal structures (calculated, ±0.07 eV/atom)

K3NpH6O8
Space group P2_1/c (No. 14), 36 atoms in the conventional cell
Cell: a = 7.501 Å, b = 8.263 Å, c = 7.841 Å, β = 116.98 °
K ×2 at 0.5000 0.0000 0.0000; neighbours 8 O at 2.67–3.00 Å
K ×4 at 0.0855 0.1904 0.0437; neighbours 10 O at 2.76–3.53 Å
Np ×2 at 0.5000 0.5000 0.0000; neighbours 6 O at 1.86–2.27 Å
H ×4 at 0.6750 0.1998 0.8257; neighbours 1 O at 0.97 Å
H ×4 at 0.8551 0.0308 0.3242; neighbours 1 O at 0.98 Å
H ×4 at 0.0707 0.9762 0.3632; neighbours 1 O at 0.98 Å
O ×4 at 0.3012 0.5885 0.6983; neighbours 1 H at 0.97 Å, 1 Np at 2.27 Å, 3 K at 2.70–2.78 Å
O ×4 at 0.6988 0.4236 0.9203; neighbours 1 Np at 1.96 Å, 3 K at 3.00–3.53 Å
O ×4 at 0.6362 0.6965 0.0724; neighbours 1 Np at 1.86 Å, 3 K at 2.67–2.79 Å
O ×4 at 0.0613 0.5043 0.2387; neighbours 2 H at 0.98 Å, 5 K at 2.82–3.20 Å
Volume 216.5 Å³ per formula unit, formation energy -1.785 eV/atom

K3NpH6O8
Space group P2_1/c (No. 14), 36 atoms in the conventional cell
Cell: a = 7.777 Å, b = 8.321 Å, c = 7.667 Å, β = 119.44 °
K ×2 at 0.5000 0.0000 0.5000; neighbours 8 O at 2.69–3.04 Å
K ×4 at 0.0862 0.8055 0.0392; neighbours 9 O at 2.74–3.18 Å
Np ×2 at 0.5000 0.0000 0.0000; neighbours 6 O at 1.88–2.37 Å
H ×4 at 0.3097 0.2158 0.6682; neighbours 1 O at 0.97 Å
H ×4 at 0.9300 0.9620 0.3010; neighbours 1 O at 0.98 Å
H ×4 at 0.1358 0.0399 0.4492; neighbours 1 O at 0.99 Å
O ×4 at 0.3279 0.0652 0.0974; neighbours 1 Np at 1.90 Å, 3 K at 2.75–3.05 Å
O ×4 at 0.3641 0.8037 0.9188; neighbours 1 Np at 1.88 Å, 3 K at 2.69–2.79 Å
O ×4 at 0.2766 0.1050 0.6802; neighbours 1 H at 0.97 Å, 1 Np at 2.37 Å, 2 K at 2.84–2.98 Å
O ×4 at 0.0527 0.0016 0.3096; neighbours 2 H at 0.98 Å, 5 K at 2.75–3.18 Å
Volume 216.0 Å³ per formula unit, formation energy -1.803 eV/atom

K11Np2H9S10O44
Space group P2_1 (No. 4), 152 atoms in the conventional cell
Cell: a = 13.967 Å, b = 8.240 Å, c = 18.606 Å, β = 107.53 °
K: neighbours 8 to 11 O at 2.54–3.52 Å
Np: neighbours 10 O at 2.38–2.59 Å
H: neighbours 1 O at 0.97–1.07 Å
S: neighbours 4 O at 1.44–1.51 Å
O: neighbours 0 to 1 S at 1.44–1.51 Å, 0 to 1 Np at 2.38–2.59 Å, 1 to 4 K at 2.54–3.52 Å, 0 to 3 H at 0.97–1.07 Å
Volume 1020.9 Å³ per formula unit, formation energy -1.967 eV/atom

KHO
Space group P2_1 (No. 4), 6 atoms in the conventional cell
Cell: a = 3.901 Å, b = 3.938 Å, c = 5.580 Å, β = 109.54 °
K ×2 at 0.1444 0.2370 0.2810; neighbours 7 O at 2.65–3.32 Å
H ×2 at 0.4635 0.1056 0.9294; neighbours 1 O at 0.97 Å
O ×2 at 0.3829 0.2578 0.7850; neighbours 1 H at 0.97 Å, 7 K at 2.65–3.32 Å
Volume 40.4 Å³ per formula unit, formation energy -1.506 eV/atom
~~~
The article goes on here.
Applying for SSD Benefits While Working
If you returned to work after becoming disabled but were unable to continue, or you are currently working and want to pursue SSD benefits, it’s in your best interest to consult an experienced SSD benefits advocate right away. At Disability Help Group, our advocates have extensive experience with the sometimes-complex formulas and assessments the SSA applies and can help you assess your eligibility and construct the strongest possible application. If you’ve been denied because you were engaging in SGA but are no longer able to do so, we can assist with your appeal or–if too much time has passed to appeal–the re-application process. To learn more, call us right now at 800-800-3332 or fill out our contact form.